Is a diffeomorphism between two manifolds just a diffeomorphism between the sets of the manifolds


I'm reading Intro to GR by Sean Carroll, and in that book he defines a $C^\infty$ n-dimensional manifold as a set M along with a maximal atlas. In the same chapter, he also defines a diffeomorphism between two sets $M$ and $N$ as a $C^\infty$ map $\phi: M \to N$ and a $C^\infty$ inverse $\phi^{-1}: N \to M$.

My question is, if there are two manifolds $A$ and $B$, which are comprised of sets $M$ and $N$ respectively, along with appropriate atlases, is a diffeomorphism between those two manifolds simply a diffeomorphism between the sets $M$ and $N$, or is it defined some other way? In an exercise at the end of the chapter, he asks whether we can make $\mathbb R^1 $ look like $\mathbb R^2$ by "clever choice of coordinate charts", which would seem to imply that choice of charts plays a role in whether a diffeomorphism can be found between two manifolds or not.

I am not experienced in the area of manifolds, so if I have made any mistakes or assumptions in asking this question, please let me know.

Best Answer

The manifold structure depends entirely on the choice of atlas. For some implicit manifolds it is really necessary to have a proper and well define atlas, but usually they are implicit (e.g. if you consider an open subset of $\mathbb{R}^n$)

However you must be careful, a topological space (not just a set) can have different manifold structures, here is an example:

  • Take $R_0 = \mathbb{R}$ with canonical manifold structure.
  • Take on the other side $R_1 = \mathbb{R}$ with the atlas given by the chart $x \in \mathbb{R} \mapsto x^3$ which is a homeomorphism.

You then have two different manifolds and you can check that $x \in R_{0} \mapsto \sqrt[3]{x} \in R_1$ is a diffeomorphism! It would not be if you considered it from $R_0$ to $R_0$.

To sum up the structure is very important but often implicit. To come back to your question, a nicer formulation would be "is there two manifold structures on $\mathbb{R}$ and $\mathbb{R}^2$ such that both are diffeomorphic". This question is equivalent to: is there an homeomorphism between both topological spaces, and the answer is no (this is not too hard to verify).

In summary, sets have no structure, topological space have a somewhat richer structure and manifolds an even richer one.

~~~
## Crystal structures (computed, ±0.03 eV per atom)

### Na2Ca4Zr4SiS11O48
Space group P1 (No. 1), 210 atoms in the conventional cell
Cell: a = 8.921 Å, b = 15.445 Å, c = 23.121 Å, α = 89.94 °, β = 89.98 °, γ = 89.97 °
Na: neighbours 4 to 6 O at 2.21–2.85 Å
Ca: neighbours 6 O at 2.18–2.44 Å
Zr: neighbours 6 O at 1.86–2.23 Å
Si: neighbours 4 O at 1.56–1.69 Å
S: neighbours 4 O at 1.43–1.53 Å
O: neighbours 0 to 1 S at 1.43–1.53 Å, 0 to 1 Ca at 2.18–2.44 Å, 0 to 1 Zr at 1.86–2.23 Å, 0 to 1 Si at 1.56–1.69 Å, 0 to 1 Na at 2.21–2.85 Å
Volume 1061.9 Å³ per formula unit, formation energy -164.26 eV per formula unit

---

### Na6Ca3ZrSi2S4O24
Space group P1 (No. 1), 120 atoms in the conventional cell
Cell: a = 9.003 Å, b = 9.019 Å, c = 22.229 Å, α = 89.69 °, β = 89.21 °, γ = 61.23 °
Na: neighbours 5 to 8 O at 2.21–3.03 Å
Ca: neighbours 6 to 9 O at 2.19–2.96 Å
Zr: neighbours 6 to 7 O at 1.94–2.45 Å
Si: neighbours 4 O at 1.58–1.69 Å
S: neighbours 4 O at 1.44–1.52 Å
O: neighbours 0 to 1 S at 1.44–1.52 Å, 0 to 2 Ca at 2.19–2.96 Å, 0 to 3 Na at 2.21–3.03 Å, 0 to 1 Zr at 1.94–2.45 Å, 0 to 1 Si at 1.58–1.69 Å
Volume 527.3 Å³ per formula unit, formation energy -100.53 eV per formula unit

---

### Na6Ca4Zr4Si3S9O48
Space group P1 (No. 1), 222 atoms in the conventional cell
Cell: a = 8.998 Å, b = 15.613 Å, c = 22.987 Å, α = 89.47 °, β = 89.93 °, γ = 89.97 °
Na: neighbours 4 to 8 O at 2.22–3.05 Å
Ca: neighbours 6 to 7 O at 2.13–3.03 Å
Zr: neighbours 6 O at 1.88–2.29 Å
Si: neighbours 4 O at 1.57–1.69 Å
S: neighbours 4 O at 1.43–1.51 Å
O: neighbours 0 to 1 S at 1.43–1.51 Å, 0 to 2 Ca at 2.13–3.03 Å, 0 to 2 Na at 2.22–3.05 Å, 0 to 1 Zr at 1.88–2.29 Å, 0 to 1 Si at 1.57–1.69 Å
Volume 1076.4 Å³ per formula unit, formation energy -184.10 eV per formula unit

---

### Na6CaZr7Si6S6O48
Space group P1 (No. 1), 222 atoms in the conventional cell
Cell: a = 8.941 Å, b = 15.570 Å, c = 22.681 Å, α = 89.97 °, β = 89.56 °, γ = 89.98 °
Na: neighbours 5 to 9 O at 2.24–3.01 Å
Ca: neighbours 6 O at 2.17–2.41 Å
Zr: neighbours 6 O at 1.90–2.34 Å
Si: neighbours 4 O at 1.58–1.66 Å
S: neighbours 4 O at 1.44–1.50 Å
O: neighbours 0 to 1 Si at 1.58–1.66 Å, 0 to 1 Zr at 1.90–2.34 Å, 0 to 3 Na at 2.24–3.01 Å, 0 to 1 S at 1.44–1.50 Å, 0 to 1 Ca at 2.17–2.41 Å
Volume 1052.5 Å³ per formula unit, formation energy -201.76 eV per formula unit

---

### Na14Ca2Zr6Si9S3O48
Space group P1 (No. 1), 246 atoms in the conventional cell
Cell: a = 9.124 Å, b = 15.781 Å, c = 22.328 Å, α = 90.11 °, β = 90.21 °, γ = 90.07 °
Na: neighbours 5 to 8 O at 2.25–3.04 Å
Ca: neighbours 6 O at 2.17–2.53 Å
Zr: neighbours 6 O at 1.93–2.43 Å
Si: neighbours 4 O at 1.58–1.68 Å
S: neighbours 4 O at 1.45–1.51 Å
O: neighbours 0 to 1 Si at 1.58–1.68 Å, 0 to 1 Zr at 1.93–2.43 Å, 0 to 4 Na at 2.25–3.04 Å, 0 to 1 S at 1.45–1.51 Å, 0 to 1 Ca at 2.17–2.53 Å
Volume 1071.6 Å³ per formula unit, formation energy -233.88 eV per formula unit

---

### Na2Ca3SnS6O24
Space group P3 (No. 143), 108 atoms in the conventional cell
Cell: a = 8.755 Å, c = 23.287 Å
Na ×1 at 0.3333 0.6667 0.5056
Na ×1 at 0.3333 0.6667 0.0056
Na ×1 at 0.0000 0.0000 0.8362
Na ×1 at 0.0000 0.0000 0.3372
Na ×1 at 0.6667 0.3333 0.1712
Na ×1 at 0.6667 0.3333 0.6538
Ca ×1 at 0.3333 0.6667 0.6477
Ca ×1 at 0.3333 0.6667 0.1479
Ca ×1 at 0.0000 0.0000 0.6868
Ca ×1 at 0.0000 0.0000 0.1865
Ca ×1 at 0.0000 0.0000 0.9811
Ca ×1 at 0.0000 0.0000 0.4848
Ca ×1 at 0.6667 0.3333 0.5149
Ca ×1 at 0.6667 0.3333 0.3133
Ca ×1 at 0.6667 0.3333 0.8030
Sn ×1 at 0.3333 0.6667 0.3490
~~~


  • By canonical, I indeed mean $\operatorname{id}$ as chart (as usual for open subsets of $\mathbb{R}^n$.
  • Notice that $\sqrt[3]{x}$ is a diffeo iff $\phi: x \mapsto (\sqrt[3]{\operatorname{id}(x)})^3 = x$ is (and it is).
  • For $R_0$ to $R_0$ you'll notice that this function is not differentiable in $0$.